What's your Galactica callsign?

Welcome Skipper1974!! I think that is first time I have been the one to write that (and I will likely post this and find someone has already done it) :slight_smile: Please send a private message to Solai, the creator of the fabulous dogtags. You should then host it someplace like Photobucket and place it your signature.

Also, please stop by the (Un)Official Introduction Thread. And I will try and come over and say welcome again.

You can find the thread here: http://forum.galacticwatercooler.com/showthread.php?t=39&highlight=introduction

Its now official, I shall henceforth be known as Player.

I’ve had a few

Pandora (brings out the worst in people >.>)
Galatea (created by man…whatever I do whatever I am you make me that way)
Morbidfish (don’t ask >.>)

I’m really into BSG as a serious fan FYI

I’m considering some of these (not in a hurry really) - if someone has a suggestion PM me


Mine would have to be “Moby” because I’m a big fat white whale and also kind of a Dick.

Anybody taken CHEWIE yet?

i’ve finally got it! at work, after coming in about half an hour late due to an epic alarm clock fail, i was dubbed “Clockwork”. and i like it.

-- numbers from a calculation --
<<<
Crystal structures (computed, machine-learned potential, ±0.05 eV/atom)

### YbCuAs2
Space group P2_1/m (No. 11), 8 atoms in the conventional cell
Cell: a = 3.867 Å, b = 3.845 Å, c = 9.676 Å, β = 90.78 °
Yb ×2 at 0.7397 0.2500 0.7389; neighbours 8 As at 2.89–3.03 Å, 4 Cu at 3.17 Å, 4 Yb at 3.85–3.87 Å
Cu ×2 at 0.2500 0.2500 0.0000; neighbours 4 As at 2.49 Å, 4 Cu at 2.73 Å, 4 Yb at 3.17 Å
As ×2 at 0.2185 0.2500 0.5024; neighbours 2 As at 2.56 Å, 4 Yb at 2.96–3.03 Å
As ×2 at 0.2440 0.7500 0.8371; neighbours 4 Cu at 2.49 Å, 4 Yb at 2.89 Å
Volume 71.9 Å³ per formula unit, formation energy -0.775 eV/atom

### YbCuZnAs2
Space group P3m1 (No. 156), 5 atoms in the conventional cell
Cell: a = 4.060 Å, c = 6.658 Å
Yb ×1 at 0.0000 0.0000 0.9874; neighbours 6 As at 2.82–2.91 Å, 3 Cu at 3.31 Å, 3 Zn at 3.51 Å, 6 Yb at 4.06 Å
Zn ×1 at 0.6667 0.3333 0.3796; neighbours 4 As at 2.47–2.51 Å, 3 Cu at 2.90 Å, 3 Yb at 3.51 Å
Cu ×1 at 0.3333 0.6667 0.6356; neighbours 4 As at 2.47–2.59 Å, 3 Zn at 2.90 Å, 3 Yb at 3.31 Å
As ×1 at 0.3333 0.6667 0.2462; neighbours 3 Zn at 2.51 Å, 1 Cu at 2.59 Å, 3 Yb at 2.91 Å
As ×1 at 0.6667 0.3333 0.7512; neighbours 3 Cu at 2.47 Å, 1 Zn at 2.47 Å, 3 Yb at 2.82 Å
Volume 95.0 Å³ per formula unit, formation energy -0.693 eV/atom

### Dy3As
Space group I4/mmm (No. 139), 8 atoms in the conventional cell
Cell: a = 4.382 Å, c = 10.269 Å
Dy ×4 at 0.0000 0.5000 0.2500; neighbours 12 Dy at 3.10–4.38 Å, 4 As at 3.38 Å
Dy ×2 at 0.5000 0.5000 0.0000; neighbours 4 As at 3.10 Å, 12 Dy at 3.38–4.38 Å
As ×2 at 0.5000 0.5000 0.5000; neighbours 12 Dy at 3.10–3.38 Å
Volume 98.6 Å³ per formula unit, formation energy -0.511 eV/atom

### DyAs
Space group Fm-3m (No. 225), 8 atoms in the conventional cell
Cell: a = 5.780 Å
Dy ×4 at 0.0000 0.0000 0.5000; neighbours 6 As at 2.89 Å, 12 Dy at 4.09 Å
As ×4 at 0.0000 0.5000 0.5000; neighbours 6 Dy at 2.89 Å
Volume 48.3 Å³ per formula unit, formation energy -1.746 eV/atom

### DyAs
Space group Pm-3m (No. 221), 2 atoms in the conventional cell
Cell: a = 3.527 Å
Dy ×1 at 0.0000 0.0000 0.0000; neighbours 8 As at 3.05 Å, 6 Dy at 3.53 Å
As ×1 at 0.5000 0.5000 0.5000; neighbours 8 Dy at 3.05 Å
Volume 43.9 Å³ per formula unit, formation energy -1.251 eV/atom

### K3DyAs2S8
Space group C2/c (No. 15), 56 atoms in the conventional cell
Cell: a = 10.268 Å, b = 18.569 Å, c = 8.748 Å, β = 116.82 °
K ×4 at 0.0000 0.2637 0.7500; neighbours 8 S at 3.21–3.39 Å
K ×4 at 0.5000 0.0000 0.5000; neighbours 8 S at 3.11–3.73 Å
K ×4 at 0.5000 0.4940 0.2500; neighbours 8 S at 3.16–3.47 Å
Dy ×4 at 0.0000 0.2433 0.2500; neighbours 8 S at 2.76–3.05 Å
As ×8 at 0.2814 0.3767 0.3981; neighbours 4 S at 2.12–2.17 Å
S ×8 at 0.3002 0.1735 0.4384; neighbours 1 As at 2.17 Å, 2 Dy at 3.00–3.05 Å, 2 K at 3.37–3.73 Å
S ×8 at 0.9860 0.1445 0.4778; neighbours 1 As at 2.17 Å, 1 Dy at 2.76 Å, 3 K at 3.21–3.47 Å
S ×8 at 0.2467 0.4898 0.3734; neighbours 1 As at 2.12 Å, 4 K at 3.11–3.24 Å
S ×8 at 0.8183 0.3227 0.3476; neighbours 1 As at 2.17 Å, 1 Dy at 2.80 Å, 3 K at 3.34–3.72 Å
Volume 372.1 Å³ per formula unit, formation energy -1.091 eV/atom

### DyNi4As2
Space group P4_2/mnm (No. 136), 14 atoms in the conventional cell
Cell: a = 7.216 Å, c = 3.734 Å
Dy ×2 at 0.5000 0.5000 0.0000; neighbours 6 As at 2.88–2.90 Å, 12 Ni at 3.18 Å, 2 Dy at 3.73 Å
Ni ×8 at 0.1548 0.5878 0.5000; neighbours 3 As at 2.38 Å, 6 Ni at 2.57–2.63 Å, 3 Dy at 3.18 Å
As ×4 at 0.2820 0.2820 0.5000; neighbours 6 Ni at 2.38 Å, 3 Dy at 2.88–2.90 Å
>>>
The piece goes on here.

personally, I’m really into BSG as a salad dressing.

Also, can we get DavidWhatever an “Operator” dogtag already?

Umm…you have to PM Solai. He make the tags. :smiley:

what happened to the Dog Tag Gallery thread?

It is over in Off Topic. It should go in the GWC Community section, but we haven’t figure out a new forum to include GWC stuff (dog tags, faces, new here, etc)

This is the request thread. The results show up in the Gallery thread.

Davidwhicheverone: PM Solai with your request

The gallery thread was stickied to the top of the BG forum…I don’t see it anymore…do you?

P.S. Nevermind! DOH! It’s in the Off-Topic Forum.

Might I suggest “Those Crazy GWCers”

Yeah, I found it. See dog tag below. :smiley:

After the great meetup week end I so want one of these dog tag but in my mind you can’t choose it. So to everybody who now know me, what do you thing my callsign should be?

Thank you in advance to everybody!


You’re welcome.

Well I was thinking it should be in French and Dark Knight translated from English is Chevalier Foncé which wouldn’t fit on the tag.

How about just Chevalier?

or La Batte

I think “Le Winger” would be more appropriate.

How does one get a callsign and those cool tags?!

All you have to do is send a private message to Solai with your requested call sign. Your callsign can’t be your forum name, or already in use.

Solai will send back the dog tag for use in your signature… thats it.